**Given**
<<<
# CH2S3 polymorphs (computed, ±7 meV/atom)

A) P2_1/c, 104.1 Å³ per formula unit, relative energy 0 meV/atom; a = 5.825 Å, b = 22.205 Å, c = 12.879 Å, β = 91.0 °
   H: 1 S at 1.35 Å
   C: 3 S at 1.65–1.74 Å
   S: 1 C at 1.65–1.74 Å, 0 to 1 H at 1.35 Å

B) P2_1/c, 103.2 Å³ per formula unit, relative energy 1 meV/atom; a = 11.282 Å, b = 5.876 Å, c = 19.145 Å, β = 102.7 °
   H: 1 S at 1.34 Å
   C: 3 S at 1.64–1.74 Å
   S: 0 to 1 H at 1.34 Å, 1 C at 1.64–1.74 Å


# CH3AsF6O2 polymorphs (±2 kcal/mol)

a) Pbca, 142.9 Å³ per formula unit, energy above the lowest 0.0 kcal/mol; a = 7.718 Å, b = 9.405 Å, c = 15.745 Å
   As: 6 F at 1.71–1.75 Å
   H: 0 to 1 O at 0.98 Å, 0 to 1 C at 1.08 Å
   C: 1 H at 1.08 Å, 2 O at 1.26 Å
   O: 1 H at 0.98 Å, 1 C at 1.26 Å
   F: 1 As at 1.71–1.75 Å
b) Pbca, 143.5 Å³ per formula unit, energy above the lowest 4.0 kcal/mol; a = 8.141 Å, b = 9.463 Å, c = 14.905 Å
   As: 6 F at 1.71–1.76 Å
   H: 0 to 1 C at 1.08 Å, 0 to 1 O at 0.98 Å
   C: 1 H at 1.08 Å, 2 O at 1.26 Å
   O: 1 H at 0.98 Å, 1 C at 1.26 Å
   F: 1 As at 1.71–1.76 Å


# CH3I polymorphs (±3 kJ/mol)

1) R3m, 76.5 Å³ per formula unit, energy above the lowest 1.9 kJ/mol; a = 6.807 Å, c = 5.722 Å
   H (0.088, 0.176, 0.614): 1 C at 1.09 Å
   C (0.000, 0.000, 0.559): 3 H at 1.09 Å, 1 I at 2.14 Å
   I (0.000, 0.000, 0.186): 1 C at 2.14 Å

2) Pnma, 76.1 Å³ per formula unit, energy above the lowest 0.0 kJ/mol; a = 4.557 Å, b = 6.796 Å, c = 9.828 Å
   H (0.093, 0.750, 0.590): 1 C at 1.08 Å
   H (0.782, 0.883, 0.655): 1 C at 1.09 Å
   C (0.857, 0.750, 0.604): 3 H at 1.08 Å, 1 I at 2.14 Å
   I (0.662, 0.750, 0.406): 1 C at 2.14 Å


# CH3S polymorphs (±0.8 kcal/mol)

A) P2_1/c, 55.9 Å³ per formula unit, relative energy 0.0 kcal/mol; a = 8.412 Å, b = 6.383 Å, c = 8.357 Å, β = 95.0 °
   H: 1 C at 1.09 Å
   C: 3 H at 1.09 Å, 1 S at 1.81 Å
   S: 1 C at 1.81 Å, 1 S at 2.04 Å

B) P2_1/c, 57.1 Å³ per formula unit, relative energy 0.1 kcal/mol; a = 5.088 Å, b = 14.194 Å, c = 6.626 Å, β = 107.5 °
   H: 1 C at 1.09 Å
   C: 3 H at 1.09 Å, 1 S at 1.81 Å
   S: 1 C at 1.81 Å, 1 S at 2.04 Å


# Relaxed crystal structure (calculated, from a machine-learned potential, ±0.7 kcal/mol per atom)

Mg2Cr3TiS8
Space group R-3m (No. 166), 42 atoms in the conventional cell
Cell: a = 7.212 Å, c = 17.523 Å
Mg ×6; neighbours 4 S at 2.40–2.42 Å
Ti ×3; neighbours 6 S at 2.47 Å
Cr ×9; neighbours 6 S at 2.42 Å
S ×6; neighbours 1 Mg at 2.42 Å, 3 Cr at 2.42 Å
S ×18; neighbours 1 Mg at 2.40 Å, 2 Cr at 2.42 Å, 1 Ti at 2.47 Å
Volume 263.1 Å³ per formula unit, formation energy -404 kcal/mol
Same arrangement of atoms: Mg2Co3MnS8, Mg2Fe3MoS8, Mg2Dy3WS8, Mg2Mn3TiS8

* * *

# Relaxed crystal structure (±1.2 kcal/mol per atom)

### Mg14VZn
Space group Amm2 (No. 38), 32 atoms in the conventional cell
Cell: a = 10.070 Å, b = 6.256 Å, c = 10.843 Å
Mg ×2 at 0.0000 0.5000 0.6661; neighbours 12 Mg at 3.11–3.20 Å
Mg ×2 at 0.0000 0.0000 0.6658; neighbours 12 Mg at 3.11–3.19 Å
Mg ×4 at 0.5000 0.7474 0.4138; neighbours 8 Mg at 3.03–3.16 Å, 2 V at 3.09–3.17 Å, 2 Zn at 3.12 Å
Mg ×4 at 0.0000 0.7498 0.4180; neighbours 12 Mg at 3.11–3.22 Å
Mg ×8 at 0.2634 0.7514 0.5867; neighbours 1 V at 2.98 Å, 1 Zn at 2.98 Å, 10 Mg at 3.03–3.22 Å
Mg ×4 at 0.2544 0.0000 0.3322; neighbours 1 Zn at 3.06 Å, 11 Mg at 3.07–3.17 Å
Mg ×4 at 0.2539 0.5000 0.3306; neighbours 1 V at 3.04 Å, 11 Mg at 3.06–3.19 Å
V ×2 at 0.5000 0.0000 0.6676; neighbours 10 Mg at 2.98–3.17 Å, 2 Zn at 3.13 Å
>>>

**Exercise**
Count the lines further up that hold "Pnma"?

**Solution**
1